[Request]
Keep only the lines further on with "Volume".

[Material]
____________
Relaxed crystal structures (computed, ±1.2 kcal/mol per atom)

Li5Fe5Si7O24
Space group P1 (No. 1), 41 atoms in the conventional cell
Cell: a = 7.578 Å, b = 7.787 Å, c = 9.298 Å, α = 88.05 °, β = 89.87 °, γ = 88.68 °
Li ×1 at 0.5851 0.7168 0.7243; neighbours 4 O at 1.90–2.15 Å
Li ×1 at 0.5217 0.1503 0.1983; neighbours 4 O at 1.96–2.13 Å
Li ×1 at 0.1730 0.4690 0.3412; neighbours 4 O at 1.88–2.02 Å
Li ×1 at 0.1825 0.9665 0.0077; neighbours 4 O at 1.96–2.01 Å
Li ×1 at 0.9238 0.6251 0.0334; neighbours 3 O at 1.88 Å
Fe ×1 at 0.8892 0.3184 0.2374; neighbours 4 O at 1.81–1.89 Å
Fe ×1 at 0.5934 0.8346 0.9952; neighbours 4 O at 1.82–1.89 Å
Fe ×1 at 0.3035 0.8932 0.2785; neighbours 4 O at 1.85 Å
Fe ×1 at 0.2166 0.3630 0.0129; neighbours 4 O at 1.82–1.90 Å
Fe ×1 at 0.1270 0.6698 0.7521; neighbours 4 O at 1.83–1.89 Å
Si ×1 at 0.8720 0.9165 0.2419; neighbours 4 O at 1.62 Å
Si ×1 at 0.8379 0.6291 0.4817; neighbours 4 O at 1.60–1.64 Å
Si ×1 at 0.6934 0.1331 0.7444; neighbours 4 O at 1.61 Å
Si ×1 at 0.6184 0.4215 0.9743; neighbours 4 O at 1.61 Å
Si ×1 at 0.4173 0.5811 0.5056; neighbours 4 O at 1.60–1.63 Å
Si ×1 at 0.3915 0.1793 0.5206; neighbours 4 O at 1.60–1.64 Å
Si ×1 at 0.0979 0.0874 0.7549; neighbours 4 O at 1.60 Å
O ×1 at 0.9355 0.6370 0.6333; neighbours 1 Si at 1.60 Å, 1 Fe at 1.85 Å
O ×1 at 0.9145 0.4771 0.3851; neighbours 1 Si at 1.61 Å, 1 Fe at 1.89 Å, 1 Li at 2.00 Å
O ×1 at 0.7770 0.1052 0.2472; neighbours 1 Si at 1.62 Å, 1 Fe at 1.88 Å, 1 Li at 2.01 Å
O ×1 at 0.8476 0.8130 0.3942; neighbours 2 Si at 1.62 Å
O ×1 at 0.8996 0.1336 0.7002; neighbours 2 Si at 1.62 Å
O ×1 at 0.7921 0.8095 0.1113; neighbours 1 Si at 1.62 Å, 1 Fe at 1.86 Å, 1 Li at 1.89 Å
O ×1 at 0.7904 0.4292 0.0753; neighbours 1 Si at 1.61 Å, 1 Fe at 1.86 Å, 1 Li at 1.88 Å
O ×1 at 0.6279 0.6041 0.5193; neighbours 2 Si at 1.62–1.64 Å, 1 Li at 2.15 Å
O ×1 at 0.6537 0.2982 0.8400; neighbours 2 Si at 1.61 Å
O ×1 at 0.5793 0.6166 0.9136; neighbours 1 Si at 1.62 Å, 1 Fe at 1.89 Å, 1 Li at 1.90 Å
O ×1 at 0.6374 0.9525 0.8201; neighbours 1 Si at 1.62 Å, 1 Fe at 1.87 Å, 1 Li at 2.11 Å
O ×1 at 0.5796 0.1575 0.5982; neighbours 2 Si at 1.60 Å
O ×1 at 0.4184 0.9281 0.1042; neighbours 2 Fe at 1.82–1.85 Å, 2 Li at 2.01–2.13 Å
O ×1 at 0.3949 0.0774 0.3739; neighbours 1 Si at 1.60 Å, 1 Fe at 1.86 Å, 1 Li at 1.97 Å
O ×1 at 0.3616 0.3835 0.4781; neighbours 2 Si at 1.63 Å, 1 Li at 2.00 Å
O ×1 at 0.3253 0.6759 0.3672; neighbours 1 Si at 1.61 Å, 1 Fe at 1.86 Å, 1 Li at 2.02 Å
O ×1 at 0.4574 0.3435 0.0674; neighbours 1 Si at 1.61 Å, 1 Fe at 1.90 Å, 1 Li at 1.96 Å
O ×1 at 0.3455 0.6485 0.6558; neighbours 1 Si at 1.60 Å, 1 Fe at 1.89 Å, 1 Li at 2.01 Å
O ×1 at 0.2281 0.1205 0.6190; neighbours 2 Si at 1.60 Å
O ×1 at 0.0795 0.9293 0.2027; neighbours 1 Si at 1.62 Å, 1 Fe at 1.85 Å, 1 Li at 1.99 Å
O ×1 at 0.1572 0.1880 0.8939; neighbours 1 Si at 1.60 Å, 1 Fe at 1.85 Å, 1 Li at 2.00 Å
O ×1 at 0.1141 0.8922 0.8166; neighbours 1 Si at 1.61 Å, 1 Fe at 1.85 Å, 1 Li at 1.96 Å
O ×1 at 0.1272 0.5621 0.9300; neighbours 2 Fe at 1.82 Å, 1 Li at 1.88 Å
O ×1 at 0.1210 0.3233 0.1912; neighbours 2 Fe at 1.81–1.83 Å, 1 Li at 1.88 Å
Volume 548.2 Å³ per formula unit, formation energy -2398 kcal/mol

---

TaFeSb
Space group F-43m (No. 216), 12 atoms in the conventional cell
Cell: a = 6.257 Å
Ta ×4 at 0.7500 0.7500 0.2500; neighbours 4 Fe at 2.71 Å, 4 Sb at 2.71 Å
Fe ×4 at 0.5000 0.0000 0.5000; neighbours 4 Ta at 2.71 Å, 6 Sb at 3.13 Å
Sb ×4 at 0.0000 0.0000 0.5000; neighbours 4 Ta at 2.71 Å, 6 Fe at 3.13 Å
____________

[Reply]
Volume 548.2 Å³ per formula unit, formation energy -2398 kcal/mol